0) { if (!_gallery_init(TRUE)) { return $text; } $default['n'] = variable_get('gallery_filter_n_images', 1); $default['type'] = variable_get('gallery_filter_default_block_type', 'recentImage'); $default['maxsize'] = variable_get('gallery_filter_default_maxsize', GALLERY_FILTER_MAXSIZE_DEFAULT); $default['exactsize'] = variable_get('gallery_filter_default_exactsize', GALLERY_FILTER_EXACTSIZE_DEFAULT); $default['class'] = variable_get('gallery_filter_default_div_class', 'nowrap'); $default['album_frame'] = variable_get('gallery_filter_default_album_frame', 'none'); $default['item_frame'] = variable_get('gallery_filter_default_item_frame', 'none'); $default['show'] = variable_get('gallery_filter_default_show', array('none')); $default['target'] = variable_get('gallery_filter_default_link_target', ''); $default['link'] = variable_get('gallery_filter_default_link', ''); } else { return $text; } $head_array = array(); // Loop over all matches foreach ($matches as $match) { // First argument is numeric => valid G2 filter tag if (is_numeric($match[1])) { $args = array_filter(preg_split('/[\s,]+/', $match[2])); $params = array('itemId' => intval($match[1])); // If this item is not an album (e.g. photo, movie, ...) set block type to 'specificItem' $details = gallery_item_details($params['itemId']); if (isset($details['g2type']) && $details['g2type'] != 'GalleryAlbumItem') { $params['n'] = 1; $params['type'] = 'specificItem'; } if (preg_match('/user(:([\d]+))?/i', $params['itemId'], $param_uid)) { require_once(drupal_get_path('module', 'gallery') .'/gallery_user.inc'); $params['itemId'] = gallery_user_useralbum(isset($param_uid[2]) ? $param_uid[2] : NULL, FALSE); } // Loop over all (optional) arguments foreach ($args as $arg) { list($key, $value) = array_filter(explode('=', $arg)); if (!empty($value)) { $key = strtolower(preg_replace('/\W/', '', $key)); $params[$key] = _gallery_filter_sanitize($key, $value); } } // Treat 'maxsize' and 'size' as the same if (isset($params['size'])) { $params['maxsize'] = $params['size']; unset($params['size']); } // Carefully treat the default size method (cannot just merge them as the // entered value must take precedence over the default) if (isset($params['maxsize'])) { unset($default['exactsize']); } else if (isset($params['exactsize'])) { unset($default['maxsize']); } // Merge params with default values $params = array_merge($default, $params); // Transform 'type' into a valid parameter if ($params['n'] > 1 && $params['type'] == 'specificItem') { $params['type'] = $default['type']; } if (is_array($params['type'])) { // Ensure 'type' contains 'n' elements (auto-append if necessary) $count = count($params['type']); if (($num = $params['n'] - $count) > 0) { $params['type'] += array_fill($count, $num, end($params['type'])); } } else { $params['type'] = array_fill(0, $params['n'], $params['type']); } // 'frame' overrides 'album_frame' and 'item_frame' if ($params['frame']) { $params['album_frame'] = $params['item_frame'] = $params['frame']; } // Convert into G2-compatible arguments $params['blocks'] = implode('|', $params['type']); if (isset($params['maxsize']) && !empty($params['maxsize'])) { $params['maxSize'] = $params['maxsize']; } else if (isset($params['exactsize']) && !empty($params['exactsize'])) { $params['exactSize'] = $params['exactsize']; } $params['albumFrame'] = $params['album_frame']; $params['itemFrame'] = $params['item_frame']; $params['show'] = implode('|', $params['show']); $params['linkTarget'] = $params['target']; // Unset redundant parameters unset( $params['n'], $params['type'], $params['exactsize'], $params['maxsize'], $params['frame'], $params['album_frame'], $params['item_frame'], $params['target'] ); gallery_debug($params, t('Filter parameters')); // Fetch the images and format output list($ret, $content, $head) = GalleryEmbed::getBlock('imageblock', 'ImageBlock', $params); if ($ret) { gallery_error(t('Error trying to get image block.'), $ret); continue; } $content = trim($content); if (!empty($content)) { $params['class'] = 'giImageBlock'. ($params['class'] ? ' '. $params['class'] : ''); $content = '
'. $content .'
'; // Allow other modules to alter the filter output drupal_alter('gallery_filter', $content, array('params' => $params)); } // Replace G2 filter tag with image block html (or at least remove filter tag) $text = str_replace($match[0], $content, $text); if ($head) { $head_array[] = trim($head); } } } // Add html head items and css if (count($head_array)) { gallery_set_head(implode("\n", array_unique($head_array))); } GalleryEmbed::done(); return $text .'
'; } /** * Function _gallery_filter_sanitize(). * (sanitize filter parameters) */ function _gallery_filter_sanitize($key, $value) { switch ($key) { case 'n': case 'size': case 'maxsize': case 'exactsize': return intval(preg_replace('/\D/', '', $value)); case 'class': case 'frame': case 'album_frame': case 'item_frame': case 'target': case 'link': return preg_replace('/\W/', '', $value); case 'type': case 'show': return explode('|', preg_replace('/[^\w\x7c]/', '', $value)); default : return check_plain($value); } return $value; }

Starting at the line with "CC(=[OH+])OCN(C)N=O,O,201.5", write out the rest of the lines further on.

<<<
Proton affinities of CC(=O)OCN(C)N=O, computed (isolated molecules, 298.15 K, machine-learned potential, ±0.5 kcal/mol)

ion formed,atom,proton affinity (kcal/mol)
CC(=[OH+])OCN(C)N=O,O,201.5
>>>

CC(=[OH+])OCN(C)N=O,O,201.5